I wrote a simple naive bayes classifer for my toy dataset
msg spam
0 free home service 1
1 get free data 1
2 we live in a home 0
3 i drive the car 0
Full code
import pandas as pd
from collections import Counter
data = {'msg':['free home service','get free data','we live in a home','i drive the car'],'spam':[1,1,0,0]}
df = pd.DataFrame(data=data)
def word_counter(word_list):
words = []
for x in word_list:
for i in x:
word_count = Counter(words)
return word_count
spam = [x.split() for x in set(df['msg'][df['spam']==1])]
spam = word_counter(spam)
ham = [x.split() for x in set(df['msg'][df['spam']==0])]
ham = word_counter(ham)
total = len(spam.keys())+len(ham.keys())
____________
# Relaxed crystal structure (calculated, from a machine-learned potential, ±3 kJ/mol per atom)

### KSrEuWO6
Space group P4_2nm (No. 102), 40 atoms in the conventional cell
Cell: a = 8.309 Å, c = 8.224 Å
K ×4 at 0.0000 0.5000 0.5019; neighbours 12 O at 2.73–3.18 Å
Sr ×2 at 0.0000 0.0000 0.9617; neighbours 8 O at 2.50–2.83 Å
Sr ×2 at 0.5000 0.5000 0.0009; neighbours 12 O at 2.69–3.39 Å
Eu ×4 at 0.7528 0.7528 0.2458; neighbours 6 O at 2.23–2.33 Å
W ×4 at 0.2516 0.2516 0.7492; neighbours 6 O at 1.89–1.95 Å
O ×4 at 0.2123 0.2123 0.9791; neighbours 1 W at 1.95 Å, 1 Eu at 2.23 Å, 2 Sr at 2.50–3.39 Å, 2 K at 2.98 Å
O ×4 at 0.2156 0.7844 0.0239; neighbours 1 W at 1.89 Å, 1 Eu at 2.33 Å, 2 Sr at 2.58–3.35 Å, 2 K at 2.97 Å
O ×8 at 0.2525 0.4768 0.7909; neighbours 1 W at 1.90 Å, 1 Eu at 2.28 Å, 1 Sr at 2.69 Å, 2 K at 2.73–3.18 Å
O ×8 at 0.2591 0.5193 0.2186; neighbours 1 W at 1.95 Å, 1 Eu at 2.27 Å, 2 Sr at 2.69–2.83 Å, 2 K at 2.80–3.18 Å
Volume 142.0 Å³ per formula unit, formation energy -2732 kJ/mol

* * *

## Crystal structures (computed, machine-learned potential, ±1.2 kcal/mol per atom)

### GaPtO2
Space group R-3m (No. 166), 12 atoms in the conventional cell
Cell: a = 2.898 Å, c = 18.222 Å
Ga ×3 at 0.0000 0.0000 0.5000; neighbours 6 O at 1.96 Å
Pt ×3 at 0.6667 0.3333 0.3333; neighbours 2 O at 2.02 Å
O ×6 at 0.3333 0.6667 0.5557; neighbours 3 Ga at 1.96 Å, 1 Pt at 2.02 Å
Volume 44.2 Å³ per formula unit, formation energy -136 kcal/mol

### Mo3C8N2S13
Space group P1 (No. 1), 26 atoms in the conventional cell
Cell: a = 6.597 Å, b = 9.563 Å, c = 9.803 Å, α = 118.47 °, β = 106.74 °, γ = 92.70 °
Mo ×1 at 0.4493 0.6263 0.1231; neighbours 7 S at 2.36–2.54 Å, 2 Mo at 2.66–2.71 Å
Mo ×1 at 0.4791 0.8398 0.4385; neighbours 7 S at 2.37–2.50 Å, 2 Mo at 2.69–2.71 Å
Mo ×1 at 0.3776 0.5159 0.3120; neighbours 7 S at 2.35–2.62 Å, 2 Mo at 2.66–2.69 Å
C ×1 at 0.8028 0.0289 0.0732; neighbours 2 C at 1.43–1.57 Å, 1 N at 1.45 Å
C ×1 at 0.9541 0.9081 0.0767; neighbours 1 N at 1.56 Å, 2 C at 1.57 Å
C ×1 at 0.9795 0.1641 0.1441; neighbours 2 C at 1.43 Å, 1 S at 1.73 Å
C ×1 at 0.0486 0.0296 0.0339; neighbours 2 C at 1.43–1.57 Å, 1 N at 1.46 Å
C ×1 at 0.0428 0.4274 0.7790; neighbours 2 C at 1.41–1.61 Å, 1 N at 1.52 Å, 1 S at 1.76 Å
C ×1 at 0.8283 0.2420 0.7265; neighbours 2 C at 1.44–1.62 Å, 1 N at 1.52 Å, 1 S at 1.77 Å
C ×1 at 0.9095 0.2703 0.5988; neighbours 1 N at 1.40 Å, 2 C at 1.61 Å
C ×1 at 0.0376 0.3314 0.8522; neighbours 2 C at 1.41–1.44 Å, 1 S at 1.73 Å
S ×1 at 0.2235 0.6126 0.8615; neighbours 1 C at 1.76 Å, 1 S at 2.04 Å, 1 Mo at 2.50 Å
S ×1 at 0.3305 0.0781 0.5758; neighbours 1 S at 2.03 Å, 1 Mo at 2.45 Å
S ×1 at 0.1050 0.3405 0.3354; neighbours 1 C at 1.73 Å, 1 S at 2.03 Å, 1 Mo at 2.53 Å
S ×1 at 0.5204 0.5603 0.8656; neighbours 1 S at 2.04 Å, 1 Mo at 2.49 Å
S ×1 at 0.6371 0.0976 0.7151; neighbours 1 C at 1.77 Å, 1 S at 2.03 Å, 1 Mo at 2.50 Å
S ×1 at 0.4122 0.3062 0.3896; neighbours 1 S at 2.03 Å, 1 Mo at 2.46 Å
S ×1 at 0.1548 0.6635 0.2187; neighbours 3 Mo at 2.36 Å
S ×1 at 0.2677 0.3290 0.9906; neighbours 1 C at 1.73 Å, 2 Mo at 2.54–2.62 Å
S ×1 at 0.5109 0.9270 0.2433; neighbours 1 S at 2.02 Å, 2 Mo at 2.48 Å
S ×1 at 0.3753 0.7207 0.5912; neighbours 1 S at 2.03 Å, 2 Mo at 2.48–2.50 Å
S ×1 at 0.6811 0.4792 0.2224; neighbours 2 Mo at 2.39–2.43 Å
S ×1 at 0.7614 0.8409 0.3275; neighbours 1 S at 2.02 Å, 2 Mo at 2.40 Å
S ×1 at 0.6660 0.6943 0.5612; neighbours 1 S at 2.03 Å, 2 Mo at 2.35–2.41 Å
N ×1 at 0.8378 0.9209 0.9210; neighbours 3 C at 1.45–1.56 Å
____________
# Prior
spam_prior = len(df['spam'][df['spam']==1])/len(df)
ham_prior = len(df['spam'][df['spam']==0])/len(df)
new_data = ["get free home service","i live in car"]
for msg in new_data:
data = msg.split()
# Likelihood
spam_likelihood = 0.001 # low value to prevent divisional error
ham_likelihood = 0.001
for i in data:
if i in spam:
if spam_likelihood==0.001:
spam_likelihood = spam[i]/total
spam_likelihood = spam[i]/total * spam_likelihood
if i in ham:
Unrelated to the text above, a table of results:
Relaxed crystal structures (calculated, machine-learned potential, ±1.2 kcal/mol per atom)

CdSbS2Cl
Space group Pnma (No. 62), 20 atoms in the conventional cell
Cell: a = 9.545 Å, b = 3.882 Å, c = 12.361 Å
Cd ×4 at 0.0020 0.7500 0.7693; neighbours 2 Cl at 2.58 Å, 4 S at 2.59–2.80 Å
Sb ×4 at 0.8128 0.7500 0.4678; neighbours 3 S at 2.47–2.61 Å
S ×4 at 0.2431 0.7500 0.6670; neighbours 2 Cd at 2.59–2.63 Å, 2 Sb at 2.61 Å
S ×4 at 0.0499 0.7500 0.3886; neighbours 1 Sb at 2.47 Å, 2 Cd at 2.80 Å
Cl ×4 at 0.0742 0.2500 0.8952; neighbours 2 Cd at 2.58 Å
Volume 114.5 Å³ per formula unit, formation energy −85 kcal/mol

CdCoCr4S8
Space group F-43m (No. 216), 56 atoms in the conventional cell
Cell: a = 10.065 Å
Cr ×16 at 0.6258 0.8742 0.3742; neighbours 6 S at 2.38–2.42 Å
Cd ×4 at 0.2500 0.2500 0.7500; neighbours 4 S at 2.44 Å
Co ×4 at 0.0000 0.5000 0.0000; neighbours 4 S at 2.33 Å
S ×16 at 0.3900 0.1100 0.6100; neighbours 3 Cr at 2.38 Å, 1 Cd at 2.44 Å
S ×16 at 0.8664 0.6336 0.1336; neighbours 1 Co at 2.33 Å, 3 Cr at 2.42 Å
Volume 254.9 Å³ per formula unit, formation energy −279 kcal/mol

CdCoF5
Space group P-1 (No. 2), 14 atoms in the conventional cell
Cell: a = 5.444 Å, b = 5.455 Å, c = 7.482 Å, α = 69.84 °, β = 69.83 °, γ = 71.79 °
Cd ×2 at 0.4547 0.5452 0.2498; neighbours 7 F at 2.19–2.37 Å
Co ×1 at 0.0000 0.0000 0.5000; neighbours 6 F at 1.82–1.95 Å
Co ×1 at 0.0000 0.0000 0.0000; neighbours 6 F at 1.82–1.95 Å
F ×2 at 0.2552 0.1976 0.8824; neighbours 1 Co at 1.82 Å, 1 Cd at 2.19 Å
F ×2 at 0.7998 0.7474 0.6212; neighbours 1 Co at 1.82 Å, 1 Cd at 2.19 Å
F ×2 at 0.3176 0.7180 0.5284; neighbours 1 Co at 1.94 Å, 2 Cd at 2.24–2.37 Å
F ×2 at 0.7193 0.3181 0.0281; neighbours 1 Co at 1.94 Å, 2 Cd at 2.24–2.37 Å
F ×2 at 0.0843 0.9113 0.2511; neighbours 2 Co at 1.95 Å, 1 Cd at 2.35 Å
Volume 95.5 Å³ per formula unit, formation energy −357 kcal/mol

Mg6CoCd
Space group Amm2 (No. 38), 16 atoms in the conventional cell
Cell: a = 4.824 Å, b = 6.200 Å, c = 10.556 Å
Mg ×4 at 0.5000 0.2520 0.0850; neighbours 8 Mg at 3.00–3.13 Å, 2 Co at 3.02–3.10 Å, 2 Cd at 3.06 Å
Mg ×4 at 0.0000 0.2381 0.9113; neighbours 8 Mg at 2.91–3.25 Å, 2 Co at 2.95 Å, 2 Cd at 3.02 Å
Mg ×2 at 0.0000 0.5000 0.1738; neighbours 10 Mg at 2.91–3.21 Å, 2 Co at 2.93 Å
Mg ×2 at 0.0000 0.5000 0.6673; neighbours 2 Cd at 2.99 Å, 10 Mg at 3.00–3.10 Å
Cd ×2 at 0.5000 0.5000 0.8344; neighbours 10 Mg at 2.99–3.06 Å, 2 Co at 3.10 Å
Co ×2 at 0.5000 0.5000 0.3310; neighbours 10 Mg at 2.93–3.10 Å, 2 Cd at 3.10 Å
Volume 157.9 Å³ per formula unit, formation energy 16 kcal/mol

Mg14CoCd
Space group P-6m2 (No. 187), 16 atoms in the conventional cell
Cell: a = 6.242 Å, c = 9.996 Å
Mg ×3 at 0.6629 0.8315 0.0000; neighbours 10 Mg at 3.02–3.16 Å, 2 Co at 3.12 Å
Mg ×3 at 0.6683 0.8341 0.5000; neighbours 10 Mg at 3.07–3.18 Å, 2 Cd at 3.12 Å
Mg ×6 at 0.8279 0.1721 0.2394; neighbours 1 Co at 2.96 Å, 10 Mg at 3.02–3.22 Å, 1 Cd at 3.13 Å
Mg ×2 at 0.3333 0.6667 0.2518; neighbours 12 Mg at 3.07–3.12 Å
Cd ×1 at 0.6667 0.3333 0.5000; neighbours 12 Mg at 3.12 Å
Co ×1 at 0.6667 0.3333 0.0000; neighbours 12 Mg at 2.96–3.12 Å
Volume 337.3 Å³ per formula unit, formation energy 16 kcal/mol

Mg6CoCd
Space group Amm2 (No. 38), 16 atoms in the conventional cell
Cell: a = 4.878 Å, b = 6.177 Å, c = 10.490 Å
Mg ×4 at 0.5000 0.2527 0.0875; neighbours 2 Co at 2.98–3.11 Å, 2 Cd at 3.00 Å, 8 Mg at 3.00–3.12 Å
Mg ×2 at 0.5000 0.5000 0.8362; neighbours 10 Mg at 3.03–3.05 Å, 2 Co at 3.09 Å
(end of the data)
if ham_likelihood==0.001:
ham_likelihood = ham[i]/total
ham_likelihood = ham[i]/total * ham_likelihood
# marginal likelihood
marginal = (spam_likelihood*spam_prior) + (ham_likelihood*ham_prior)
spam_posterior = (spam_likelihood*spam_prior)/marginal
The problem is it failed completely in my Spamminess
____________
# Crystal structures (calculated, ±1.2 kcal/mol per atom)

Na5SiAs3
Space group P2_1/c (No. 14), 36 atoms in the conventional cell
Cell: a = 8.127 Å, b = 7.448 Å, c = 15.569 Å, β = 121.09 °
Na ×4 at 0.4419 0.5045 0.7574
Na ×4 at 0.7510 0.9679 0.5841
Na ×4 at 0.9139 0.4833 0.5880
Na ×4 at 0.8414 0.3364 0.9191
Na ×4 at 0.1653 0.1515 0.7414
Si ×4 at 0.5133 0.1407 0.0849
As ×4 at 0.2379 0.2387 0.5800
As ×4 at 0.8070 0.2654 0.7251
As ×4 at 0.5214 0.1845 0.9337
Volume 201.8 Å³ per formula unit, formation energy −108 kcal/mol

---

CrIn2S4
Space group Fd-3m (No. 227), 56 atoms in the conventional cell, origin choice 2
Cell: a = 10.650 Å
Cr ×8 at 0.1250 0.1250 0.6250
In ×16 at 0.5000 0.2500 0.7500
S ×32 at 0.7558 0.9942 0.9942
Volume 151.0 Å³ per formula unit, formation energy −108 kcal/mol
Same arrangement of atoms: ZnAl2Se4, ZnV2S4, CoIn2Se4, Na2WO4

---

KNaSnF6
Space group Pna2_1 (No. 33), 36 atoms in the conventional cell
Cell: a = 11.732 Å, b = 5.931 Å, c = 8.055 Å
K ×4 at 0.4557 0.0382 0.7564
Na ×4 at 0.6483 0.4437 0.5019
Sn ×4 at 0.6356 0.4488 0.9996
F ×4 at 0.3752 0.6506 0.2694
F ×4 at 0.7087 0.1660 0.0630
F ×4 at 0.0422 0.7812 0.9577
F ×4 at 0.3590 0.4533 0.7313
F ×4 at 0.7201 0.0988 0.4526
F ×4 at 0.5098 0.7116 0.5382
Volume 140.1 Å³ per formula unit, formation energy −614 kcal/mol
____________
The page goes on here.
classification for unseen data.
get free home service 0.07
i live in car 97.46
I expected high value for get free home service
and low value for i live in car
My question is if this error is due to lack of additional data or its because of my coding error?
The problem is with the code. The likelihood is computed incorrectly. See Wikipedia:Naive_Bayes_classifier for the right formula for the likelihood under the bag-of-words model.
Your code works as if the likelihood p(word | spam) is 1 when the word wasn't previously encountered in spam. With Laplace smoothing, it should be 1 / (spam_total + 1), where spam_total in the total number of words in spam (with repetition).
When the word was previously encountered in spam x times, it should be (x + 1) / (spam_total + 1).
I've changed the Counter to defaultdict to conveniently deal with words that weren't encountered before, fixed the likelihood calculation and added Laplace smoothing:
import pandas as pd
from collections import defaultdict
data = {'msg':['free home service','get free data','we live in a home','i drive the car'],'spam':[1,1,0,0]}
df = pd.DataFrame(data=data)
def word_counter(sentence_list):
word_count = defaultdict(lambda:0)
for sentence in sentence_list:
for word in sentence:
word_count[word] += 1
return word_count
spam = [x.split() for x in set(df['msg'][df['spam']==1])]
spam_total = sum([len(sentence) for sentence in spam])
spam = word_counter(spam)
ham = [x.split() for x in set(df['msg'][df['spam']==0])]
ham_total = sum([len(sentence) for sentence in ham])
ham = word_counter(ham)
# Prior
spam_prior = len(df['spam'][df['spam']==1])/len(df)
ham_prior = len(df['spam'][df['spam']==0])/len(df)
new_data = ["get free home service","i live in car"]
for msg in new_data:
data = msg.split()
# Likelihood
spam_likelihood = 1
ham_likelihood = 1
for word in data:
spam_likelihood *= (spam[word] + 1) / (spam_total + 1)
ham_likelihood *= (ham[word] + 1) / (ham_total + 1)
# marginal likelihood
marginal = (spam_likelihood * spam_prior) + (ham_likelihood * ham_prior)
spam_posterior = (spam_likelihood * spam_prior) / marginal
Now the results are like expected:
get free home service 98.04
i live in car 20.65
This can be further improved, e.g. for numerical stability the multiplication of all these probabilities should be replaced by adding logarithms.